A while back somebody commented that the emailed receipts from various physical stores feels like a privacy concern because they know your email. Umm… let’s take a step back and think about all the ways that you are being tracked today:
- Do you have a credit/debit card? Each individual store you shop at is able to track all of your purchases through that card. And then on top of that, your credit card company knows a LOT about your personality, your purchasing habits, where you shop, what time of day you’re shopping, and much more. That data all gets aggregated up and most likely is sold off to advertisers etc.
- Do you have a frequent shopper card? Why do you think that the grocery store gives you discounts if you use their frequent shopper card? It’s because they are able to make more money off of you if you know your buying habits. If everyone used their credit card every time they shopped, they wouldn’t need these cards.
- Do you use the internet? Your internet service provider knows everything you do online unless you’ve taken steps to use encrypted sites or a VPN. But even then, almost every website you visit is dropping a tracking cookie onto your computer so they can understand your browsing habits. And have you seen things like the Facebook Like button showing up all over the web? Anytime you even view a page with a Like button, the fact that you saw it is getting sent back to Facebook. Facebook and ad networks have huge amounts of data about what sites you visit.
- Do you walk around? That cell phone in your pocket is a huge tracking beacon. The cell phone company knows where you are at all times because they can tell which cell phone towers you’re connecting to. And when you walk through stores, they can watch for the completely unique WiFi signals that your phone is putting out and then track your path through not just that store but other stores that they are affiliated with.
The list goes on and on and on. You are the product. Companies are buying and selling your information, and thankfully, it’s almost always a benefit to us. We get discounts at stores, cash back on our credit cards, better store layouts, coupons targeted at our interests, and free websites. But if the fact that a company knows your email address creeps you out or you’re paranoid about why ads show up on one site for something you searched for on another site, then you better take a huge step back, educate yoursef and rethink your approach to all aspects of your life. Stop carrying a cell phone. Pay cash for everything. Never sign up for a frequent shopper card. Don’t use the internet. Do those four things and you’re off to a good start (but you’re not even close to done.) You might want to add a tinfoil hat to the list too.
Privacy: You Have None
The article is interrupted here by a table of results:
'''
Polymorphs of Mg6BSn (calculated, ±1.2 kcal/mol)

1) Pm, 173.7 Å³ per formula unit, energy above the lowest 0.0 kcal/mol; a = 5.871 Å, b = 4.264 Å, c = 7.531 Å, β = 112.9 °
   Mg (0.993, 0.000, 0.236): 2 B at 2.52 Å, 7 Mg at 2.80–3.24 Å, 1 Sn at 3.43 Å
   Mg (0.405, 0.000, 0.134): 2 B at 2.64 Å, 9 Mg at 2.80–3.52 Å, 1 Sn at 3.13 Å
   Mg (0.811, 0.000, 0.562): 6 Mg at 3.04–3.18 Å, 2 Sn at 3.10–3.13 Å
   Mg (0.717, 0.500, 0.933): 1 B at 2.35 Å, 7 Mg at 2.91–3.52 Å, 2 Sn at 2.93 Å
   Mg (0.146, 0.500, 0.830): 1 B at 2.32 Å, 2 Sn at 2.87 Å, 6 Mg at 2.91–3.13 Å
   Mg (0.405, 0.500, 0.454): 1 B at 2.29 Å, 2 Sn at 2.93 Å, 7 Mg at 3.06–3.35 Å
   Sn (0.384, 0.000, 0.713): 10 Mg at 2.87–3.43 Å
   B (0.139, 0.500, 0.137): 7 Mg at 2.29–2.64 Å

2) Amm2, 162.0 Å³ per formula unit, energy above the lowest 9.1 kcal/mol; a = 3.939 Å, b = 8.558 Å, c = 9.612 Å
   Mg (0.500, 0.756, 0.857): 1 B at 2.46 Å, 8 Mg at 2.88–3.25 Å, 2 Sn at 3.22 Å
   Mg (0.000, 0.674, 0.117): 2 B at 2.67 Å, 8 Mg at 2.93–3.50 Å, 2 Sn at 3.41 Å
   Mg (0.000, 0.500, 0.838): 2 Sn at 2.93 Å, 8 Mg at 2.95–3.50 Å
   Mg (0.000, 0.500, 0.379): 2 B at 2.48 Å, 6 Mg at 2.88–2.93 Å, 2 Sn at 2.98 Å
   Sn (0.500, 0.500, 0.612): 12 Mg at 2.93–3.41 Å
   B (0.500, 0.500, 0.222): 8 Mg at 2.46–2.67 Å
'''
The article goes on here.
The list goes on and on and on. You are the product. Companies are buying and selling your information, and thankfully, it’s almost always a benefit to us. We get discounts at stores, cash back on our credit cards, better store layouts, coupons targeted at our interests, and free websites. But if the fact that a company knows your email address creeps you out or you’re paranoid about why ads show up on one site for something you searched for on another site, then you better take a huge step back, educate yoursef and rethink your approach to all aspects of your life. Stop carrying a cell phone. Pay cash for everything. Never sign up for a frequent shopper card. Don’t use the internet. Do those four things and you’re off to a good start (but you’re not even close to done.) You might want to add a tinfoil hat to the list too.